우리 고향에서 작은 마을, 거기 산수의 풍경이 아름답다, 사계절 그림 같다.비록 도시? 벅적벅적하다 없다. 그러나 내가 좋아하는 자신의 고향을.신선한 따뜻한 봄 눈 깜짝할 사이에 왔는데, 노래 느릿느릿 오다.봐!비바람이 지나간 후, 작은 죽순 하다 몸을 있다 몸을 힘껏 머리로 낡은 땅, 뚫고 나온다.하늘의 구름이 더 흰 물이 더 푸르다.가끔 몇 마리가 행복한 작은 뛰어넘다 수면 아직 荡起 수많은 장난꾸러기 물결.눈 깜짝할 사이에 더운 여름이 되었어요. 하늑거리다 꽃 스커트, 오색찬란한 여름모자 어떻게 하더라도 저항할 수 없다 작열하는 태양.들어봐, 개구리 그룹 팀이 매일 연잎에 지껄이다.개굴개굴。끊임없이 운다.누가 들으면 다 그 도취되다.소년들은 알몸으로 못에서 너 게임, 훌렁 등이 햇볕에 그을려 검고 빛나다.가을 여자 살금살금 걸어왔다.편편이 단풍 따라 凤舞.봐라!논 일대의 풍작을 풍경, 벼가 익으면, 온통 금빛 같다 곳곳에 안에 모두 금은 아니다.한차례의 미풍이 불자 벼이삭이 금실금실 물결친다, 황금 같은 바다.가을 여자 조용히 가버린 눈이 부슬부슬 흩날리고 있다, 지구에 주는 깔았다 새하얀 카펫, 이리 큰 은빛 단장을 하였다 온통 새하얗다.닭 짹짹거리다 부터 깨 웠 개구쟁이 아이는 그들은 눈밭에서 눈싸움하다。즐거움이 끝이 없다.사랑해요, 고향, 고향이 더 사랑하는 사계절.
그림 같은 풍경, 사계절 그림 같은 작은 마을, 내 고향에. 아니 무슨 분주 한 도시이지만, 그러나 나는 내 자신의 고향을 좋아합니다. 신선하고 따뜻한 봄은 갑자기 아이들의 노래 섹션을했다. 봐! 폭풍 후, 작은 대나무 밖으로 드릴 헤드와 땅을 깰 긴장, 먹 아이들을 촬영합니다. 구름 하얀, 더 푸른 물. 때때로, 몇 행복 물고기는 물 위에 점프도 많은 장난 꾸러기 리플을 Dangqi. 갑자기 뜨거운 여름, Huaqun 펄럭이는 다채로운 여름 모자는 방식과 불타는 태양을 제공합니다. 개구리 연꽃 잎에 매일 팀의 조합을 돌팔이 들어 봐. 꽥 。
。 끊임없이했다. 누가 그들에 푹 빠졌 듣고됩니다. 연못에 벌거 벗은 소년은 게임, 다시 벗은 일소 광택을한다. 가 소녀 조용히왔다. FengWu 이동과 조각 가을. 당신은 볼! 사방에 금처럼, 수확 장면, 밥, 금의 일부를 논. Breeze는 황금 바다처럼, 보리 롤을 흔들. 가 소녀 조용히 멀리, 그들은 눈, 흰색으로 덮여 나무에 흰 카펫으로 덮여 땅에, 눈을 범람했다. 치킨지지 통신 경보 호출, 웨이크 업 장난 꾸러기 아이들, 그들은 눈 눈덩이 싸움 。
。 재미에 있습니다. 나는 가정을 사랑 집보다 계절을 사랑 해요.我的在家乡在一个小村庄,那里山青水秀,四季如画。
I come from China, here is very beautiful all the year round. In spring, the peach blossom, often have butterflies fly open. In the summer, when the most cool under the tree. In autumn, the fiery red sky, farmers are very happy. Although the winter is white, but is not the cold wind.中文是:我来自中国,这儿的一年四季都很美。
MyHomeVillage Myhomevillageisasmallone。
Therearemanyhillsaroundmyhomevillageandtheyaremorebeautifulthansomebigmountains。 Inspring,wecanflykiteswhicharemadebyourselvesonthetopofthehills。
Wecanplaywithsnowandsometimesweeatthecleansnowwithsugar。 Inmyhometowntheskyisblue,theairisclean,thewaterissweetandthepeopleareveryfriendly。
Ilovemyhometown!我的家乡 我的家乡是位于山西盂县的一个小村庄。 它虽然小但非常美丽。
韩国作文 我和韩国语 500字
韩国是跟中国一样有四季的国家. 其中我最喜欢的季节是夏天. 虽然比其他季节更多的蚊子和小小的虫子让我讨厌, 失眠, 还是因为在夏天可以做的活动比较多, 可以去玩儿的地方也比较多, 我每次都很兴奋地等待着美丽的夏天。
韩国的夏天是大概从6月至8月. 这夏天一般持续着高温多湿的气候. 从6月底至7月中旬是雨季, 特别闷热, 还有很多洪水灾难都在这期间发生. 7月底至8月底是盛夏, 最高的温度会达到39℃. 因为天气太热, 很多人都按照各种各样自己喜欢的方式来过让人筋疲力尽的夏天. 过夏天的方式大概可以分成三种类型。
第一种类型是趁暑假的时间去大海或者江边避暑的人. 可能用这种方式来过夏天的人是最多的。 韩国是一个三面环海的半岛国家. 所以最有名的夏天避暑地一般都在东海和南海. 从城市坐火车或汽车花3~4个小时就会达到自己的目的地. 到了海边会看到壮丽的风景, 还会呼吸到新鲜的空气. 可是因为夏天很多人都想去海边, 比较有名的海边和江边都非常拥挤. 所以如果你喜欢清闲的地方的话, 要避开这种地方。
第二种类型是去农村拜问自己亲戚的人. 一般来说, 不少人的爷爷, 奶奶都在离城市比较远的农村生活, 平时大家的生活都很忙碌, 一年只有一两次机会去看他们。 所以放假的时候, 不去就可能没机会见他们了。在爷爷, 奶奶家, 全家人可以聚在一起, 开开心心地聊关于工作或学习的情况, 还可以一边吃爽口的西瓜, 一边玩韩国的传统游戏。
最后的第三种类型是不去任何地方, 呆在让人感到最舒服的家里过夏天的人。 可能从费用方面来说, 这种方式是最划算. 在家里看着恐怖片吃冷面消暑, 该多好啊 ! 随着人们越来越不喜欢在很拥挤的地方避暑的情况下, 选择这种方式来过夏天的人在不断的增加。
当然每个人的避暑方式都不一样, 也不一定是只有这三种。 可是不管用什么样的方式来过夏天, 都充分体现着韩国的风格和特色。韩国语作文
A year has four seasons. Every season has three months. The weather of one season is different from that of any other. The life cycles of plants are controlled by the seasons. The first season is spring. The three months in it are March, April and May. During that time we have warm weather and fine days. All plants come to life. Animals wake up from hibernation. It is time for farmers to get ready for their fields. The second season is summer. The three months are June, July and August. The weather is very hot and it often rains. People can go swimming and sightseeing. It is time for all things to grow up. The third season is autumn. The three months are September, October and November. The weather becomes cooler and cooler. Leaves begin to fall to the ground. It is the harvest time for farmers. The fourth season is winter. December, January and February are the three months of that season. The weather is very cold, and most of the plants die at that time. Sometimes it snows. People can enjoy skating and skiing. But winter doesn t stay with us for a long time, for spring comes again soon. 翻译: 一年四季 一年有四季,每个季节有三个月,每个季节的气候都不一样。
生命的轮回由四季控制。 第一个季度是春季。
冬眠的动物们也醒过来了,农民们开始忙农活。 第二个季节是夏季,包括六月、七月和八月。
'''
# Bonds broken and formed (computed, gas phase, 298.15 K, bond dissociation enthalpies in kJ/mol, machine-learned potential, ±1.9 kJ/mol)

CCCC=NO + chloromethane, CCl → CC(C)CC=NO + hydrogen chloride, Cl: ΔH -39 kJ/mol
  broken: C-H in CCCC=NO 416, C-Cl in chloromethane, CCl 350
  formed: C-C in CC(C)CC=NO 374, H-Cl in hydrogen chloride, Cl 431
'''
夏季也是万物生长的好时候。 第三个季节是秋季,三个月分别是九月、十月和十一月。
天 气越来越凉,树叶开始飘落。这是一个收获的季节。
What are the names of four seasons? Four seasons include spring, summer, autumn, and winter. Each season has three months. One year has four seasons and twelve months. People have different things to do in four seasons. Spring is the first season in a new year. It is a raining season. Every Chinese celebrates Spring Festival in this season. Children are very happy. They get lucky money and play fireworks. Many families use flowers and lights to beautify their houses. Yeh, delicious foods are everywhere. Summer is the second season in a year. The weather is beautiful, and the temperature is very hot. People like to go traveling and sightseeing in summer. Students enjoy their summer vacations. Children like to eat their favourite ice cream and go swimming. Autumn is the third season in a year. Farmers are very busy in this season of harvest. It is getting windy. Leaves are falling. Everyone starts to prepare for Mid-Autumn Festival in this season. Yeh, delicious mooncake and all kinds of fruits are in the markets. Winter is the last season in a year. The temperature is freezing. Snow is heavy in northern cities. Popular outdoor sports are icekating, skiiing and snowboarding. Do you know what four seaons are by now? Of couse, you do. Next time, you should learn to write your own essay. If you never try to write in English, you will never learn the writing skills you need. Certainly, I am glad to show you a sample composition of mine. I hope it is gonna help you out. Have fun! 你多给点财富啊!!!!!!!!!!!!!。
I come from China, here is very beautiful all the year round. In spring, the peach blossom, often have butterflies fly open. In the summer, when the most cool under the tree. In autumn, the fiery red sky, farmers are very happy. Although the winter is white, but is not the cold wind.
in the spring,everything become green,the grass come out,there are flowers everywhere.In the summer,its very hot,you can hear birdschirping in the tree and frogs singing in theriverside.in the autumn, everything become yellow,the fruits are mature,and wheat is ripe,its theharvest time.in the winter, it snows in the north China,everything is covered with whiteness.you canmake a snowman and play outdoor。
What are the names of four seasons? Four seasons include spring, summer, autumn, and winter. Each season has three months. One year has four seasons and twelve months. People have different things to do in four seasons. Spring is the first season in a new year. It is a raining season. Every Chinese celebrates Spring Festival in this season. Children are very happy. They get lucky money and play fireworks. Many families use flowers and lights to beautify their houses. Yeh, delicious foods are everywhere. Summer is the second season in a year. The weather is beautiful, and the temperature is very hot. People like to go traveling and sightseeing in summer. Students enjoy their summer vacations. Children like to eat their favourite ice cream and go swimming. Autumn is the third season in a year. Farmers are very busy in this season of harvest. It is getting windy. Leaves are falling. Everyone starts to prepare for Mid-Autumn Festival in this season. Yeh, delicious mooncake and all kinds of fruits are in the markets. Winter is the last season in a year. The temperature is freezing. Snow is heavy in northern cities. Popular outdoor sports are icekating, skiiing and snowboarding. Do you know what four seaons are by now? Of couse, you do. Next time, you should learn to write your own essay. If you never try to write in English, you will never learn the writing skills you need. Certainly, I am glad to show you a sample composition of mine. I hope it is gonna help you out. Have fun!。